[Input]
<<<
**Conformers, computed (isolated molecules, atoms numbered as in the SMILES, hydrogens last, ±0.1 kcal/mol)**

CC(=O)[C@H]1C[C@H]1/C=C/c1ccc(N)cc1:

conformer: shape | ΔE (kcal/mol)
- 1: C1-C2-C4-C5 166°; C5-C6-C7-C8 -150°; C7-C8-C9-C10 -175°; C11-C12-N13-H27 27° | 0.00
- 2: C1-C2-C4-C5 168°; C5-C6-C7-C8 -150°; C7-C8-C9-C10 -179°; C11-C12-N13-H27 -27° | 0.02
- 3: C1-C2-C4-C5 166°; C5-C6-C7-C8 -150°; C7-C8-C9-C10 -172°; C11-C12-N13-H27 -155° | 0.02
- 4: C1-C2-C4-C5 165°; C5-C6-C7-C8 -148°; C7-C8-C9-C10 -168°; C11-C12-N13-H27 26° | 0.03
- 5: C1-C2-C4-C5 178°; C5-C6-C7-C8 -7°; C7-C8-C9-C10 167°; C11-C12-N13-H27 -156° | 2.40

CC(=O)[C@H]1C[C@@H]1/C=C/c1ccc(N)cc1:

- 1: C1-C2-C4-C5 155°; C5-C6-C7-C8 153°; C7-C8-C9-C10 9°; C11-C12-N13-H27 158° | 0.00
- 2: C1-C2-C4-C5 150°; C5-C6-C7-C8 21°; C7-C8-C9-C10 3°; C11-C12-N13-H27 -158° | 0.89
- 3: C1-C2-C4-C5 150°; C5-C6-C7-C8 21°; C7-C8-C9-C10 8°; C11-C12-N13-H27 27° | 0.92
- 4: C1-C2-C4-C5 149°; C5-C6-C7-C8 22°; C7-C8-C9-C10 -5°; C11-C12-N13-H27 28° | 0.98
- 5: C1-C2-C4-C5 151°; C5-C6-C7-C8 -93°; C7-C8-C9-C10 170°; C11-C12-N13-H27 157° | 1.46
>>>

[To do]
Which lines above have "kcal" in them? List them unchanged.

[Result]
**Conformers, computed (isolated molecules, atoms numbered as in the SMILES, hydrogens last, ±0.1 kcal/mol)**
conformer: shape | ΔE (kcal/mol)

Five-year plan to help build Scotland’s hydrogen economy published

Photo by Connor Mollison on Unsplash

A five-year plan to help build Scotland’s hydrogen economy and deliver an ambition for the technology to provide nearly a sixth of Scotland’s energy needs by 2030 has been published, the Scottish Government has announced.

Backed by more than £100 million of funding, the draft Hydrogen Action Plan sets out the strategic approach the Scottish Government will take with industry to help make Scotland become a leading nation in the production of reliable, competitive and sustainable hydrogen.

Net Zero & Energy Secretary Michael Matheson commented: “Hydrogen has an important role to play in our journey to a net zero economy, by supporting the bold, urgent action required to deliver cleaner, greener energy and also by supporting a just transition – creating good, green jobs for our highly skilled workforce.

“Scotland has the resources, the people and the ambition to become a world leader in hydrogen production and our Hydrogen Action Plan sets out how we will work collaboratively with the energy sector to drive progress over the next five years.

“Both renewable and low-carbon hydrogen will play an increasingly important role in Scotland’s energy transition. Our priorities are to get as much renewable hydrogen into the energy system as quickly as possible while supporting the establishment of low-carbon hydrogen production at scale in the 2020s, linked to Carbon Capture and Storage (CCS).

“The Scottish Government is fully committed to helping the hydrogen sector develop and grow. We are investing £100 million in renewable hydrogen projects over this parliament and, in addition to this, I am pleased to announce the expansion of our Energy Transition Fund to support the development of a Hydrogen Hub in Aberdeen and help the region be at the forefront of the energy sector’s net zero transformation.”

The five-year capital investment programme will focus on supporting regional renewable hydrogen production hubs and renewable hydrogen projects.

The first tranche of investment will be a £10 million Hydrogen Innovation Fund, to be launched next year to drive technological progress and advance innovation and cost reduction within the emerging sector.

Separately, the Scottish Government’s Energy Transition Fund is being expanded to up to £75 million to deliver £15 million of investment in an Aberdeen Hydrogen Hub which will develop on-the-ground infrastructure to support the growth of a hydrogen transport fleet and the deployment of new applications across the north east.

The consultation on the draft Hydrogen Action Plan will run until 19 January 2022 on the Scottish Government website.